1、2023年景观类毕业设计开题报告 景观类毕业设计开题报告 1、课题背景介绍 临沂市位于山东省东南部,素有“山东南大门”之称,下辖3区9县,面积1。72万平方公里,人口1000万,是山东省面积最大、人口最多的行政区。临沂城水资源丰富,纵贯南北的沂河、柳青河、青龙河和横穿东西的祊河、涑河等5条河流在中心城区交汇,位于临沂城区段的沂河橡胶坝长1248米,为世界之最,已被列入世界吉尼斯记录,上游形成的沂蒙湖水面130万平方米,湖水碧波荡漾,面积相当于两个杭州西湖,2023年被国家水利部评定为国家级水利风景区。 过去由于只注重工业经济的发展,城市建设和环境保护等工作被忽略,市区滨河地段杂草丛生,1片荒芜
2、;挖沙船到处挖沙,使河边变得坑坑洼洼,脏乱不堪;1些不法单位拉来建筑垃圾倾倒在沂河及涑河沿岸的堤坝上,许多工厂将废水也排放到河里,使河水变得浑浊不堪,污染严重,无法饮用。不少居民也将生活垃圾倾倒在这里,使河边变成了垃圾场,1到夏天,熏人的气味扑面而来,严重影响了居民的生活和城市形象。 为了适应经济的发展,扩大城市建设规模,合理利用充足的水资源,同时改善人们的生活环境,提升城市品位,临沂市政府决定投入巨沂资规划建设临市区内的滨河区域。 2、课题拟设计研究的主要内容、实验方案 在上述情况的影响下,我这次所报的毕业设计课题为“临沂市沂河沿岸(局部)景观设计”,所以滨水空间的规划、绿化和景观设计是这次
3、课题设计研究的主要内容。 水是人们生活中必不可少因素,自古以来就被赋予多种属性,被当作理想人格的的1种象征,使得其在性、情、景、意交融中充满了生命的灵性;在中国古代文化中,水逐渐成为1种根源性的隐喻,是代表自然与城市“合1”的最好模型。可以说水是古代除了封建礼制以外,对城市规划特色形成起作用的最重要的因素。其作用从饮用、灌溉、运输发展到现在的提供活动、景观的载体,故滨水空间的性质也在不断变化。 在全球化背景下,我国当前进入快速城市化阶段,城市建设也陷入了不断趋同、特色危机重重的窘境;在工业化时期几近湮灭的水的特性再次成为刺激城市生命力的重要因素。因此在这次设计中应充分利用城市与水的“骨架”与“
4、血肉”关系,因地制宜,融合水与空间、文化的时空联系,塑造出城市的特色与个性,使城市绿化面积扩大,景观更加秀丽宜人,市区环境质量得到全面改善,最终形成“水在城中游,城在水中立,水体与绿地相互依托并融为1体的丰富多彩的、富有地方特色的滨水生态城市”而贡献1份力量。 实验方案: 通过对课题所涉及的地区进行实地测量考察,以及搜集查阅相关资料,对设计的方案进行综合严密的验证。从设计理念、设计原则、风水分析、构图分析、植物配置几大方面展开工作,并在老师的指导下设计出合理的方案。 设计理念:沂河贯穿临沂市区,是离城市公共密集地区较近的生态系统之1,是 城市向乡村延伸,乡村向城市渗透的区域,这种渗透体现的是1
5、种人与自然的对话,在本方案中,以人与自然的和谐统1为设计理念。 设计原则:A、生态原则:维持沂河生态环境是进行城市建设的基本门槛。 B、适应自然和社会运动周期的原则:关注人的活动周期和季节 变化,创造出适应季节变化的景观。 C、经济原则:通过设计对环境的改造,创造更舒适的生活环 境,实现其使用价值,同时也带动周围的土地升值。 风水分析:风水上讲究,曲生吉,直生煞,在本方案中,以曲线(主路)来化解直线带来的煞气。 构图分析:本方案设计设计地段位于沂河和其最大支流枋河交汇处,河道比较弯曲,因此在设计中,以北斗7星为主构图元素,根据人文和地理将其分为3个区域: A区:古文化区,临沂市是1座历史悠久的
6、城市。古称琅琊,距今已有2400年历史。闻名中外的汉代帛画和孙子兵法、孙膑兵法竹简等,就出土在临沂市银雀山下。我国许多历史文化名人,如春秋时期的曾子、子路,战国时期的荀况,东汉珠算发明家刘洪,西汉经学家匡衡,3国时期著名军事家诸葛亮,东晋书圣王羲之,南北朝文艺批评家刘勰,唐代书法家颜真卿等,有的出生于此,有的在这里生活过,都留下了难以湮灭的印迹。 B区:自然生态区,以沂河自然风光为主题,以生态亲水公园为中心,形成适合休闲娱乐的场所。 C区:沂蒙革命精神区,临沂市是著名的革命老区。革命战争年代,沂蒙人民为抗击外来侵略和中国革命的胜利作出了巨大的贡献和牺牲,3万沂蒙的优秀儿女献身疆场。车轮滚滚的支
7、前队伍、送子送郎参军的动人场面、红嫂的感人故事、名垂青史的台儿庄战役、孟良崮战役记下了这1段光荣的革命业绩。 植物配置:从人性化、乡土性、生态原则3方面进行植物配置。 3、相关文献综述 中国建材出版社出版,汤振宁编著的城市河道景观设计1书,以大量实景照片向我们展示了北京,上海,韩国等地的1些优秀河道景观设计,本书内1些优秀设计作品的作者分别为具有丰富施工经验和设计经验的专业人士,使该书具有很好的实用价值,同时该书也具有较强的实用性和前瞻性,给我这次所做的课题提供了很多的参考。 上林国际文化有限公司编著,华中科技大学出版社出版的滨水区域景观规划1书,挑选了如“广州市番禹区桥河河两岸城市设计”,“
8、海南洋浦经济开发区滨海生活服务区设计”等34个典型滨水区域,对照其不同的设计思路历程,阐述了滨水景观规划的设计着眼点。从不同角度,不同细节的解析,使我对滨水景观设计有了更全面的认识。比如该书中强调的人体工程学、环境心理学、审美心理学等要素,因此在这次设计中、使我深入地去了解人们的生理特点、行为心理和视觉感受等方面对景观的设计要求,以便于做出更好的设计。 上海人民美术出版社出版,沈蔚、李竹等编著室外环境艺术设计1书介绍了环境艺术设计这门涉及生态、园林、建筑、结构、材料、城市规划等领域的综合性边缘学科,它的实质是以现实条件和自然环境为基础,人性化地对环境进行科学和艺术改善及创造,使之更适应于人们生
9、活、工作和休闲等各种社会生活和人文交流,有益于人们的身心健康和社会的文明进步。阅读该书使我了解了景观设计的元素、手法、进行的基本程序、表达的方法,以及设计的实施,尽可能实现它的功能性、艺术观赏性、科学合理性、经济性。通过学习和研究此书,使我对景观设计有了更专业的认识。 化学工业出版社出版,卢新海、杨祖达编著的园林规划设计介绍了园林设计的要素、方法、步骤等具体的内容。内容包括中外园林、园林设计的基本理论、园林设计的原则与依据、园林设计的依据,园林设计的依据、构成要素的规划与设计及各类绿地的规划设计。其中我国古典园林创作的优秀手法,布局形式,依据与原则等给我的设计带来很大的启发。 4、预期成果 实
10、施这1工程将使城市绿化面积扩大,景观更加秀丽宜人,很好地改善市区人们生活环境现状,整体上提升临沂市的城市品位与城市形象,同时通过设计重塑环境,关注城市与自然的关系,建设1个概念明确的公共滨水地带,完成城市公共空间主体向沂河沿岸的过渡,创造并完善城市的公共服务支持体系,为人们提供1个休闲娱乐的好去处。 知识拓展 办公楼设计开题报告 课题目的、意义及相关研究动态: 目的: 1巩固本人四年来在校期间所学的基本理论和专业知识,并运用所学基础理论、专业知识和相应技能综合解决建筑工程设计与施工中各方面实际问题; 2初步了解并掌握一个建筑师和结构工程师的实际工作内容和设计工作的方法与步骤; 3培养自己树立正
11、确的设计思想严谨的科学态度和工作作风,正确掌握和运用设计原则,能综合全面地考虑设计中各方面的问题; 4了解并掌握建筑设计和结构设计的全过程,正确掌握框架结构设计原理和内力分析的计算方法; 5熟悉建筑及结构设计方面相应的常用规范、规程和定额标准,以及掌握建筑设计软件CAD、结构设计软件PKPM的性能及其操作使用方法,提高工程制图技能; 6熟悉常规施工方法及施工组织方式。 意义:毕业设计是对我们大学四年来所学知识的一次全面的,彻底的,综合的考查,也是对我们在学期间的最后一次大练兵。通过这次设计,熟悉建筑设计和结构设计的全过程,熟悉相关设计规范、手册、标准图集以及工程实践中常用的方法。 毕业设计对于
12、培养我初步的科学研究能力,提高综合运用所学知识份分析问题、解决问题的能力有着重要的意义。同时积极、独立完成毕业设计也是为今后的实际工作做出必要的准备。 相关研究动态:办公楼建筑的发展趋势:围绕着绿色生态和节能的主题,建筑形态会更加多样化,功能构成会更加丰富,更加强调人性化和令人身心愉悦的空间环境创造。政府行政办公楼与其他办公楼一样,设计时应充分考虑适应性、灵活性、高效性和人性化的设计理念,以充分展示建筑功能与建筑形象的亲和力与开放性,做到人及建筑与环境的和谐共处、永续发展,创造亲切宜人的建筑形象和舒适自然的办公环境。随着社会的发展,生态主义、智能化、人性化、个性化、现代化、功能复合化办公建筑的
13、设计理念将是今后现代办公楼的发展趋势。 课题的主要内容(观点)、创新之处: 课题项目:邵阳市财政局办公楼设计,主体采用框架结构,房屋总层数5-6层,底层层高4.5m,其它各层层高3.6m,总建筑面积约为50002m 主要内容:根据建筑物的使用要求、地理位置、朝向、体型等因素的要求,完成建筑总平面图设计、建筑方案、结构方案等的确定。 1建筑设计部分:建筑平面设计,建筑立面设计和施工图设计。施工图内容:底层平面图、标准层平面图、顶层平面图、屋顶平面图、立面图、剖面图、楼梯间、卫生间等局部大样及其构造详图。 2结构设计部分:根据建筑设计对上部结构和基础进行结构造型和结构布置,各层结构平面布置及设计计
14、算,主体框架结构内力分析及配筋计算,基础及其他附属结构的设计计算,打印结构设计计算书和画出建筑和结构施工图。施工图内容:结构平面布置及现浇板的配筋图、框架配筋图、楼梯等附属结构件布置及配筋图、基础平面布置及其大样图等。 3施工组织部分:根据所设计的项目确定项目工期,结合施工方法进行施工平面安排,完成施工平面图和施工进度计划安排。图纸及文件:施工现场平面布置图、施工进度计划。 创新之处: 1本设计在按照“适用、安全、经济、美观”的原则,在满足地形要求的前提下,设计具有现代化、智能化、人性化、功能齐全、节能降耗的行政办公楼,创造出亲切宜人的建筑形象和舒适自然的办公环境。以最程度满足为人民服务的便利
15、性需求,充分展示出建筑形象的亲和力与开放性。 2在外型和结构上,采用钢化玻璃网架雨蓬,强化底部视觉效果;楼梯间采用玻璃幕墙,增强立面效果,增加透明度;框架柱和满布的铝合金窗户相结合,丰富立面,又具现代感;大厅内设中庭,美化办公楼环境。 3采用计算机辅助设计。 4框架建筑中,结构师为了建筑物提供安全可靠、经久耐用、节能节材、满足建筑功能的一个重要组成部分,它与建筑材料、制品、施工的工业化水平密切相关,对发展新技术、新材料,提高机械化、自动化水平有着重要的促进作用。 研究方法、设计方案或论文撰写提纲: 研究方法:建筑物所在地区-邵阳市地震设防烈度为7度,设计基本地震加速度值为0.15g;设计地震分
16、组按第一组地区考虑可以;拟建场地类型为中软场地土,场地平坦,类建筑场地,建筑等级为级,耐火等级为二级;结构形式为框架结构,基础采用柱下独立基础。 1、建筑抗震采用7度设防,建筑结构安全等级为二级,横向水平地震作用计算采用D值法。 2、基本风压取。=0.35kN/,风荷载作用下的内力计算和框架位移采用D值法计算。 3、荷载作用下采用迭代法计算,活荷载作用下也采用迭代法计算,恒载和活载共同作用采用组合法计算。 设计方案或论文撰写提纲:本设计采用的是钢筋混凝土框架结构,地震烈度为7级 ,属三级框架丙类建筑。在设计中,遵循先建筑、后结构、再基础的设计过程。建筑设计以建筑设计方案为基础,综合考虑建筑的使
17、用要求、建筑物重要性等级、地质条件、抗震设防要求、施工条件及材料供应情况等方面的条件,参照有关设计规范、资料的规定或建议,并通过调查研究,参考以往相近工程的经验。按照“适用、安全、经济、美观”的设计原则,对建筑物的平面布置、结构构造等项目进行设计,包括建筑平面选择平面柱网布置、平面交通组织及平面功能设计;然后考虑建筑分类、总平面布局、防火分区及安全疏散,进行防火设计;最后设计楼梯间。 力求做到建筑功能与建筑形象的亲和力与开放性,创造亲切宜人的建筑形象和舒适自然的办公环境。设计出符合现代建筑风格的建筑设计方案,绘出建筑施工图。按照设计的建筑方案和结构设计的弹塑性理论进行结构计算,通过手算和机算的
18、结果,绘出结构施工图。 Landscape cla graduation design opening report 1, the subject background Linyi city is located in the southeast of shandong province, known as the south shandong has three district 9 county, covers an area of 1.72 square kilometers, population 72, is the biggest area in shandong province
[simulation data, not part of this page]
<<<
# Crystal structures (computed, machine-learned potential, ±0.05 eV/atom)

LiP4Br12O4
Space group P1 (No. 1), 21 atoms in the conventional cell
Cell: a = 6.338 Å, b = 9.513 Å, c = 9.695 Å, α = 99.24 °, β = 93.35 °, γ = 94.10 °
Li ×1 at 0.0805 0.0566 0.4610
P ×1 at 0.6497 0.3048 0.3044
P ×1 at 0.3375 0.6721 0.7060
P ×1 at 0.0877 0.8021 0.2055
P ×1 at 0.9491 0.1980 0.7789
Br ×1 at 0.2789 0.4644 0.5771
Br ×1 at 0.2278 0.2607 0.9181
Br ×1 at 0.7804 0.3866 0.7821
Br ×1 at 0.2774 0.9373 0.0935
Br ×1 at 0.7596 0.5399 0.3895
Br ×1 at 0.0257 0.7463 0.7360
Br ×1 at 0.4712 0.8147 0.5758
Br ×1 at 0.2509 0.6110 0.1991
Br ×1 at 0.7968 0.7421 0.0775
Br ×1 at 0.9748 0.2173 0.2654
Br ×1 at 0.7537 0.0601 0.8850
Br ×1 at 0.4901 0.1278 0.4584
O ×1 at 0.4669 0.6702 0.8356
O ×1 at 0.0538 0.8728 0.3479
O ×1 at 0.5215 0.2922 0.1708
O ×1 at 0.9954 0.1293 0.6387
Volume 574.0 Å³ per formula unit, formation energy -0.920 eV/atom

---

SrMg6Ni
Space group Amm2 (No. 38), 16 atoms in the conventional cell
Cell: a = 4.857 Å, b = 5.978 Å, c = 13.561 Å
Sr ×2 at 0.5000 0.5000 0.2018
Mg ×4 at 0.5000 0.2448 0.4427
Mg ×4 at 0.0000 0.7630 0.0772
Mg ×2 at 0.0000 0.0000 0.2902
Mg ×2 at 0.0000 0.5000 0.3717
Ni ×2 at 0.5000 0.0000 0.0965
Volume 196.9 Å³ per formula unit, formation energy 0.091 eV/atom

---

KICl2
Space group P2_1/c (No. 14), 32 atoms in the conventional cell
Cell: a = 8.338 Å, b = 10.767 Å, c = 12.008 Å, β = 107.85 °
K ×4 at 0.0341 0.6964 0.4090
K ×4 at 0.5404 0.0636 0.3089
I ×4 at 0.2836 0.0965 0.9155
I ×4 at 0.8665 0.5183 0.1147
Cl ×4 at 0.3179 0.1960 0.7311
Cl ×4 at 0.1025 0.6787 0.1622
Cl ×4 at 0.6324 0.3554 0.0699
Cl ×4 at 0.7599 0.4893 0.4066
Volume 128.3 Å³ per formula unit, formation energy -1.256 eV/atom

---

Li2MnHPO5
Space group P-1 (No. 2), 20 atoms in the conventional cell
Cell: a = 5.324 Å, b = 5.516 Å, c = 7.578 Å, α = 108.14 °, β = 109.18 °, γ = 95.99 °
Li ×2 at 0.2441 0.6138 0.3225
Li ×2 at 0.5181 0.1576 0.8399
Mn ×1 at 0.0000 0.0000 0.5000
Mn ×1 at 0.0000 0.0000 0.0000
P ×2 at 0.6706 0.3709 0.2390
H ×2 at 0.6678 0.9180 0.6396
O ×2 at 0.9005 0.3623 0.1600
O ×2 at 0.3973 0.2253 0.0625
O ×2 at 0.2846 0.7673 0.6078
O ×2 at 0.6487 0.6553 0.3360
O ×2 at 0.8171 0.0695 0.7253
Volume 97.2 Å³ per formula unit, formation energy -2.324 eV/atom

---

Cs2KSbI6
Space group Fm-3m (No. 225), 40 atoms in the conventional cell
Cell: a = 12.419 Å
Cs ×8 at 0.2500 0.2500 0.7500
K ×4 at 0.5000 0.0000 0.0000
Sb ×4 at 0.5000 0.0000 0.5000
I ×24 at 0.7388 0.0000 0.5000
Volume 478.8 Å³ per formula unit, formation energy -1.150 eV/atom

---

CoOF
Space group P2/m (No. 10), 24 atoms in the conventional cell
Cell: a = 4.557 Å, b = 2.902 Å, c = 18.011 Å, β = 94.44 °
Co ×2 at 0.9108 0.0000 0.3772
Co ×2 at 0.0278 0.0000 0.8734
Co ×1 at 0.5000 0.5000 0.5000
Co ×2 at 0.5556 0.5000 0.7464
Co ×1 at 0.5000 0.5000 0.0000
O ×2 at 0.2451 0.5000 0.5753
O ×2 at 0.3131 0.0000 0.9503
O ×2 at 0.2583 0.0000 0.2038
O ×2 at 0.3802 0.0000 0.6962
F ×2 at 0.2345 0.5000 0.8236
F ×2 at 0.1804 0.5000 0.0776
F ×2 at 0.1044 0.5000 0.3288
F ×2 at 0.2566 0.0000 0.4481
Volume 29.7 Å³ per formula unit, formation energy -1.542 eV/atom
>>>
Back to the page.
19、, the most populous administrative region.Of linyi city is rich in water resource, the north-south YiHe, willow blue river, QingLongHe and Beng river, acro something Su river five rivers in the city center, located in linyi city YiHe rubber dam is 1248 meters long, for most of the world, has been li
20、sted in the guinne book of world records, the upper formation of river bank Mongolia lake surface 1.3 million square meters, rippling lake, the size of two hangzhou west lake, 2023 by the national ministry of water resources evaluation for national water conservancy scenic spot.The past due to focus
21、 on the development of industrial economy, urban construction and environmental protection work is ignored, downtown riverside area overgrown and 1 deserted; River was pitted by sand-excavating ship sand-excavating, everywhere, filthy; 1 some illegal units to construction waste dump on YiHe and Su r
22、iver dam, many factories will wastewater is discharged into the river, the river becomes cloudy, pollution is serious, cant drink.Many people will be living garbage dump here, make the river became a garbage dump, 1 in summer, the smell of smoky, seriously affected the peoples life and city image.In
23、 order to adapt to the development of economy, expand the scale of urban construction, rational utilization of abundant water resources, improving peoples living environment at the same time, improve the grade of the city and linyi city government decided to capital giant interpretation of riverside
24、 area planning and construction in the urban area.2, the main content of the subject intends to design research and experiment scheme Under the influence of the above situation, I offer this time graduation design topic for linyi city YiHe coast (local) landscape design, so the planning of waterfron
25、t space, greening and landscape design is the main content of this topic design study.Water is the eential factor in peoples life, since ancient times has been given a variety of properties, be regarded as one kind of symbol of the ideal personality, make its in sex, affection and scene blend, Italy
26、 is full of spiritual life; In the ancient Chinese culture, and the water become one kind of root metaphor, is on behalf of the nature and city one the best model.Can say water is ancient in addition to the feudal etiquette, work on urban planning characteristics form one of the most important facto
27、r.Its role from drinking, irrigation, transportation development, the landscape of the carrier to provide activities, therefore, the nature of the waterfront space is also changing.Under the background of globalization, the current phase of rapid urbanization, the urban construction in the convergin
28、g, characteristic crisis-ridden dilemma; In the period of industrialization of water near annihilation characteristics become an important factor to stimulate urban vitality again.So in the design should make full use of the city and the water skeleton and the flesh relationship, adjust measures to
29、local conditions, the integration of water and space, cultural space and time, creates the characteristic and the individuality of the city, urban green area expanded, more beautiful landscape and pleasant, and fully improve the urban environment quality, and ultimately form water in the city, city
30、in the water, water and green land relying on each other and be in harmony to 1 body rich and colorful, full of local characteristics of the waterfront ecological city and 1 contribution strength.The experiment plan: Through the study of the field measurements of topic areas involved in the investig
31、ation, and gather information, consult the relevant comprehensive strict verification of design scheme.From the design concept, design principles, feng shui analysis, composition analysis, plant configuration of several major aspects of work, and under the guidance of the teacher to design reasonabl
32、e solution.Design concept: YiHe throughout the linyi city is closer to urban public populated areas of the ecological system of 1, is Cities to the countryside, rural to urban seepage area, the permeability of is a kind of dialogue between human and nature, in this scenario, based on the harmony of
33、man and nature series 1 design concept.Design principle: A, ecological principles: maintaining YiHe ecological environment is A fundamental threshold of urban construction.B, to adapt to the natural and social movement cycle principle: attention people cycle of activity and season Change, creating a
34、 adapt to the seasonal change of landscape.C, economic principle: by design modification to the environment, create a more comfortable life , realize its use value, value of land at the same time also to drive around.Analysis: feng shui feng shui on exquisite, QuSheng ji, straight born evil spirit,
35、in this scenario, with curve (main) to solve linear ShaQi.Composition analysis: this design design area is located at the junction of YiHe and its largest tributary fang river channel is bent, so in the design, mainly seven stars big dipper composition elements, according to its cultural and geograp
36、hical divided into three areas: A zone: the ancient culture district, linyi city is A city with A long history.Called reed langya, 2400 years ago.World-famous BoHua and sun tzus the art of han dynasty, bamboo slips of the world and so on, was unearthed in linyi city YinQiaoShan.Our country many hist
<<<
Crystal structures (calculated, ±0.07 eV/atom)

CsAc
Space group P6_3mc (No. 186), 4 atoms in the conventional cell
Cell: a = 4.010 Å, c = 15.644 Å
Cs ×2 at 0.3333 0.6667 0.3109; neighbours 10 Ac at 3.86–5.57 Å, 6 Cs at 4.01 Å
Ac ×2 at 0.3333 0.6667 0.0642; neighbours 10 Cs at 3.86–5.57 Å, 6 Ac at 4.01 Å
Volume 108.9 Å³ per formula unit, formation energy 0.439 eV/atom

NiTm2RuO6
Space group P2_1/c (No. 14), 20 atoms in the conventional cell
Cell: a = 5.189 Å, b = 5.671 Å, c = 9.074 Å, β = 124.75 °
Tm ×4 at 0.7207 0.0808 0.2488; neighbours 9 O at 2.20–3.19 Å
Ni ×2 at 0.5000 0.5000 0.0000; neighbours 6 O at 2.03–2.06 Å
Ru ×2 at 0.0000 0.5000 0.5000; neighbours 6 O at 1.96–2.02 Å
O ×4 at 0.8817 0.4521 0.2545; neighbours 1 Ru at 1.96 Å, 1 Ni at 2.03 Å, 3 Tm at 2.20–3.19 Å
O ×4 at 0.7582 0.8061 0.4364; neighbours 1 Ru at 2.02 Å, 1 Ni at 2.05 Å, 3 Tm at 2.23–2.66 Å
O ×4 at 0.6244 0.3121 0.4405; neighbours 1 Ru at 2.01 Å, 1 Ni at 2.06 Å, 3 Tm at 2.23–2.62 Å
Volume 109.7 Å³ per formula unit, formation energy -2.549 eV/atom

MgCo3NiO8
Space group R3m (No. 160), 39 atoms in the conventional cell
Cell: a = 5.659 Å, c = 13.857 Å
Mg ×3 at 0.0000 0.0000 0.8743; neighbours 4 O at 1.92 Å
Co ×9 at 0.6704 0.8352 0.3340; neighbours 6 O at 1.85–1.91 Å
Ni ×3 at 0.0000 0.0000 0.4983; neighbours 6 O at 1.86–1.91 Å
O ×9 at 0.1480 0.8520 0.5878; neighbours 1 Ni at 1.91 Å, 2 Co at 1.91 Å, 1 Mg at 1.93 Å
O ×3 at 0.0000 0.0000 0.2693; neighbours 3 Co at 1.85 Å
O ×9 at 0.8536 0.7073 0.4127; neighbours 1 Ni at 1.86 Å, 2 Co at 1.88 Å
O ×3 at 0.0000 0.0000 0.7360; neighbours 3 Co at 1.91 Å, 1 Mg at 1.92 Å
Volume 128.1 Å³ per formula unit, formation energy -1.406 eV/atom
Same arrangement of atoms: MgCo3MnO8, MgCo3BiO8

Na3YSiGeP2O12
Space group Cc (No. 9), 80 atoms in the conventional cell
Cell: a = 15.340 Å, b = 8.822 Å, c = 9.658 Å, β = 127.46 °
Na ×4 at 0.2291 0.5867 0.0252; neighbours 6 O at 2.24–2.93 Å
Na ×4 at 0.4719 0.1113 0.6737; neighbours 6 O at 2.24–2.83 Å
Na ×4 at 0.2040 0.9443 0.3623; neighbours 7 O at 2.23–2.85 Å
Y ×4 at 0.6099 0.2493 0.5649; neighbours 6 O at 2.13–2.31 Å
Si ×4 at 0.6510 0.8584 0.7516; neighbours 4 O at 1.59–1.66 Å
Ge ×4 at 0.9092 0.7844 0.9263; neighbours 5 O at 1.80–1.91 Å
P ×4 at 0.4841 0.4652 0.7236; neighbours 4 O at 1.49–1.57 Å
P ×4 at 0.8628 0.4302 0.7716; neighbours 4 O at 1.52–1.58 Å
O ×4 at 0.6394 0.0330 0.6982; neighbours 1 Si at 1.60 Å, 1 Y at 2.19 Å, 3 Na at 2.53–2.93 Å
O ×4 at 0.9094 0.5943 0.8435; neighbours 1 P at 1.58 Å, 1 Ge at 1.86 Å, 1 Na at 2.35 Å
O ×4 at 0.4055 0.5423 0.5418; neighbours 1 P at 1.56 Å, 1 Ge at 1.91 Å, 1 Na at 2.85 Å
O ×4 at 0.5516 0.5765 0.8671; neighbours 1 P at 1.49 Å, 1 Y at 2.18 Å, 1 Na at 2.37 Å
O ×4 at 0.7471 0.4171 0.7191; neighbours 1 P at 1.53 Å, 1 Na at 2.23 Å, 1 Y at 2.24 Å
O ×4 at 0.7608 0.7796 0.7852; neighbours 1 Si at 1.66 Å, 1 Ge at 1.81 Å, 2 Na at 2.45–2.54 Å
O ×4 at 0.3672 0.9095 0.6200; neighbours 1 P at 1.52 Å, 2 Na at 2.23 Å
O ×4 at 0.6633 0.8524 0.9276; neighbours 1 Si at 1.59 Å, 1 Y at 2.13 Å, 2 Na at 2.24–2.85 Å
O ×4 at 0.9355 0.3188 0.9188; neighbours 1 P at 1.52 Å, 1 Y at 2.22 Å, 1 Na at 2.25 Å
O ×4 at 0.5525 0.7428 0.6014; neighbours 1 Si at 1.66 Å, 1 Ge at 1.80 Å, 1 Na at 2.71 Å
O ×4 at 0.5593 0.3499 0.7272; neighbours 1 P at 1.52 Å, 1 Y at 2.31 Å, 2 Na at 2.38–2.53 Å
O ×4 at 0.4065 0.3774 0.7509; neighbours 1 P at 1.57 Å, 1 Ge at 1.86 Å, 2 Na at 2.25–2.83 Å
Volume 259.3 Å³ per formula unit, formation energy -2.688 eV/atom

Li3Mo2P3O12
>>>
37、orical and cultural celebrities, such as the spring and autumn period of zengzi, zi lu, during the warring states period of xunzi, the abacus inventor of the eastern han dynasty liu hong, scribes kuang heng, in the western han dynasty three kingdom era famous strategist zhuge liang, eastern book SAN
38、 wang xizhi, liu xies literary critics of the northern and southern dynasties, the tang dynasty calligrapher c, etc., some born in this, some lived here, were left to annihilate.B area: the natural regions, with YiHe natural scenery as the theme, with ecological water park as the center, to develop
39、leisure entertainment places.Area C, river bank Mongolia revolutionary spirit district, linyi city is a famous old revolutionary base areas.Revolutionary war years, river bank Mongolia the people to fight against foreign aggreion and the victory of the Chinese revolution have made great contribution
40、 and sacrifice, river bank Mongolia 30000 outstanding sons and daughters of dedicated to the battleground.Former team and rolling wheels tableau SongZi send lang joined the army, which touching story, famous taierhchuang campaign, 1 Meng Lianggu battle took down this glorious revolutionary results.P
41、lant configuration: from the aspects of humanity, rural, ecological principle 3 plant configuration.3, the relevant literature review Publishing in the Chinese building materials, the urban river landscape design written by Shang Zhenning 1 book, with a lot of photos to show us the Beijing, Shanghai
42、, South Korea and other places of some outstanding landscape design of the channel, 1 book 1 in some excellent design work of the author respectively with abundant construction experience and design experience of profeionals, to make the book has the very good practical value, the book also has stro
<<<
Relaxed crystal structure (calculated, from a machine-learned potential, ±0.03 eV/atom)

### Li6VO4F
Space group P1 (No. 1), 24 atoms in the conventional cell
Cell: a = 4.809 Å, b = 5.220 Å, c = 9.416 Å, α = 90.54 °, β = 90.30 °, γ = 115.12 °
Li ×1 at 0.4282 0.5965 0.2598; neighbours 4 O at 1.94–2.33 Å
Li ×1 at 0.5817 0.3890 0.7636; neighbours 3 O at 1.98–2.07 Å, 1 F at 2.16 Å
Li ×1 at 0.2281 0.6428 0.7520; neighbours 1 F at 1.90 Å, 3 O at 1.93–2.19 Å
Li ×1 at 0.7746 0.3589 0.2546; neighbours 4 O at 1.97–2.13 Å
Li ×1 at 0.7100 0.4925 0.0015; neighbours 1 F at 1.80 Å, 3 O at 1.82–1.86 Å
Li ×1 at 0.2606 0.4823 0.4976; neighbours 1 F at 1.87 Å, 3 O at 1.88–1.91 Å
Li ×1 at 0.7713 0.5549 0.4954; neighbours 3 O at 1.86–1.96 Å, 1 F at 1.90 Å
Li ×1 at 0.2104 0.4633 0.9964; neighbours 3 O at 1.88–1.93 Å, 1 F at 1.96 Å
Li ×1 at 0.2841 0.9677 0.5555; neighbours 4 O at 1.90–2.28 Å
Li ×1 at 0.7959 0.9639 0.0408; neighbours 3 O at 1.93–2.03 Å, 1 F at 2.13 Å
Li ×1 at 0.3700 0.0116 0.9473; neighbours 1 F at 1.93 Å, 4 O at 1.98–2.28 Å
Li ×1 at 0.6791 0.0241 0.4346; neighbours 3 O at 1.87–2.02 Å
V ×1 at 0.1732 0.0037 0.2601; neighbours 4 O at 1.89–1.99 Å, 1 F at 2.15 Å
V ×1 at 0.8201 0.9933 0.7574; neighbours 4 O at 1.87–2.00 Å, 1 F at 2.23 Å
O ×1 at 0.5502 0.6860 0.8855; neighbours 6 Li at 1.86–2.28 Å, 1 V at 2.00 Å
O ×1 at 0.4339 0.2542 0.4154; neighbours 6 Li at 1.86–2.33 Å, 1 V at 1.99 Å
O ×1 at 0.5918 0.7806 0.5936; neighbours 5 Li at 1.90–2.19 Å, 1 V at 1.93 Å
O ×1 at 0.3980 0.2988 0.1266; neighbours 5 Li at 1.85–2.21 Å, 1 V at 1.94 Å
O ×1 at 0.1155 0.6681 0.3650; neighbours 5 Li at 1.89–2.28 Å, 1 V at 1.93 Å
O ×1 at 0.8232 0.2520 0.9024; neighbours 5 Li at 1.82–2.07 Å, 1 V at 1.91 Å
O ×1 at 0.2193 0.0158 0.7513; neighbours 1 V at 1.87 Å, 4 Li at 1.90–1.99 Å
O ×1 at 0.7702 0.9799 0.2453; neighbours 4 Li at 1.87–1.99 Å, 1 V at 1.89 Å
F ×1 at 0.0751 0.7420 0.0722; neighbours 4 Li at 1.80–2.13 Å, 1 V at 2.15 Å
F ×1 at 0.9353 0.3782 0.6260; neighbours 4 Li at 1.87–2.16 Å, 1 V at 2.23 Å
Volume 107.0 Å³ per formula unit, formation energy -2.296 eV/atom


Relaxed crystal structures (±0.7 kcal/mol per atom)

LiV4O5F7
Space group P1 (No. 1), 17 atoms in the conventional cell
Cell: a = 5.116 Å, b = 5.346 Å, c = 7.277 Å, α = 85.45 °, β = 89.29 °, γ = 89.45 °
Li ×1 at 0.0197 0.5959 0.2634; neighbours 1 F at 1.86 Å, 4 O at 2.01–2.38 Å
V ×1 at 0.0300 0.9503 0.5017; neighbours 3 O at 1.64–2.34 Å, 3 F at 1.95–1.98 Å
V ×1 at 0.0263 0.0515 0.0029; neighbours 3 O at 1.63–2.35 Å, 3 F at 1.95–1.99 Å
V ×1 at 0.5262 0.5246 0.0018; neighbours 2 O at 1.61–2.12 Å, 4 F at 1.90–1.97 Å
V ×1 at 0.5325 0.4666 0.4972; neighbours 2 O at 1.62–2.16 Å, 4 F at 1.89–1.97 Å
O ×1 at 0.0745 0.9710 0.2502; neighbours 2 V at 1.84 Å, 1 Li at 2.02 Å
O ×1 at 0.1914 0.3080 0.9580; neighbours 2 V at 1.63–2.12 Å
O ×1 at 0.1895 0.6880 0.5530; neighbours 2 V at 1.64–2.16 Å, 1 Li at 2.38 Å
O ×1 at 0.7798 0.6830 0.0509; neighbours 2 V at 1.61–2.35 Å, 1 Li at 2.01 Å
O ×1 at 0.7950 0.3238 0.4346; neighbours 2 V at 1.62–2.34 Å, 1 Li at 2.17 Å
F ×1 at 0.3016 0.1904 0.5494; neighbours 2 V at 1.91–1.95 Å
F ×1 at 0.2889 0.7995 0.9427; neighbours 2 V at 1.92–1.96 Å
F ×1 at 0.3707 0.5015 0.2520; neighbours 1 Li at 1.86 Å, 2 V at 1.97 Å
F ×1 at 0.6051 0.4869 0.7499; neighbours 2 V at 1.89 Å
F ×1 at 0.6851 0.1989 0.0559; neighbours 2 V at 1.93–1.95 Å
F ×1 at 0.6890 0.7963 0.4555; neighbours 2 V at 1.94–1.98 Å
F ×1 at 0.8956 0.0120 0.7500; neighbours 2 V at 1.98–1.99 Å
>>>
-- end --
43、ng practical and forward-looking, give me this project provides a lot of reference.Lin Guoji culture co., LTD., huang, huazhong university of science and technology publishing house waterfront landscape planning one book, selected as guangzhous yu river, river on both sides of the city zone bridge d
44、esign, hainan qinlan economic development zone, binhai life service area design, such as 34 typical waterfront, compare the different design proce, in this paper, the design of the waterfront landscape planning approaches.From different angles, different details of parsing, make me to the waterfront
45、 landscape design have a more comprehensive understanding.Such as highlighted in the book of human body engineering, environmental psychology, aesthetic psychology and other factors, so in the design, make me deeply to understand peoples physiological characteristics, behavior, psychology and visual
46、 perception of landscape design requirements, in order to make better design.Shanghai peoples fine arts publishing house, Shen Wei, Li Zhu compiled outdoor environmental art design 1 book introduced the ecological, environmental art design the landscape, architecture, structure, material, in the fie
47、ld of urban planning and so on comprehensive the edge discipline, its eence is based on the realistic conditions and natural environment, humane environment for science and art to improve and create, make it more suitable for people to live, work and leisure and other social life and cultural exchan
48、ges and is beneficial to peoples physical and mental health and social progre of civilization.Reading the book made me understand the elements of the landscape design, technique, the basic procedures, expreion method, and the implementation of the design, as far as poible to realize its function, the appreciation of the arts, science, rationality and economy.Throu